


En résumé

After playing in various technical functions with high stakes in relation with the customers needs, I have, these last years developed my career towards more functional and organizational missions within large groups in order to ensure the sustainability and improvement of security and global IS missions.
The combination of these aspects allows me to understand in project mode all the needs, in the area, for both enterprise and/or clients risk management and the proposal and/or implementation of SI security programs.
Missions I like to implement in partnership and cross with multi-skilled teams to meet the evolving challenges.

Mes compétences :
ISO 27001


  • SBM Offshore - Group IT Risk and Monitoring Lead

    SCHIEDAM 2013 - maintenant
  • Arval - Head of Operational Security

    Rueil-Malmaison 2012 - 2013 Operational definition of Arval Corp security rules and IS Controls in HQ’s building (Rueil Malmaison – 92) :
    => Non technical internal Audit, writer of audit report.
    => Review and improvement proposals of security policy documents.
    => Operational Security documentation writer.
    => Definition and setup of KPI and their targets.
    => Regular controls on operational security (patch management, vulnerability scans, antivirus) and verification of target achievements.
    => Definition of remediation plans in relation to production actors and the following of these plans.
    => Security Committee animation with CISO.
    => Improvement proposals of proceedings and IS securisation.
    => Privileged interface between production teams and Security Group.
  • IBM Global Services - Security and Risk Manager

    Bois-Colombes Cedex 2008 - 2012 Conformity and quality security check on IBM internal servers and a few outsourced customers inside IBM’s buildings (La Gaude – 06) :
    => Internal audits on European IBM portfolio based on ISO27002 : process documentation and effective use check .
    => Conformity of control points : configuration management, Antivirus, Patch Management, Vulnerability scan and ID Revalidation.
    => Responsible for proper execution of security processes set in place for my scope.
    => Writer of risk evaluation and action plan proposals on non-correctable vulnerability.
    => Discussion with the author of IBM internal rules when new deviations appeared and were not correctable.
    => Help in writing of customer’s security contracts and their exceptions.
    => Privileged interface for all logical security concerns.
    => Coordination of production teams in order to obtain action plans and correction dates.
  • IBM Global Services - Security Project Manager

    Bois-Colombes Cedex 2006 - 2008 Set up of an infrastructure to manage shared IDs and an individual authentication on servers inside IBM’s building (La Gaude – 06) :
    => Infrastructure setup : ITIM, CyberArk Vault, AD groups mapping to Cyberark solution
    => User’s Guide and using processes writer (end user).
    => Exploitation and documentation process writer (administrator).
    => CyberArk solution administration, 24/24 & 7/7on duty.
  • IBM Global Services - Technical Customer Manager

    Bois-Colombes Cedex 2001 - 2006 Responsible for e-business IBM outsourced clients inside IBM’s building (La Gaude – 06) :
    => Complete administration of windows servers: OS, IIS, Apache, WAS, IBM http Server.
    => Level 1 & 2 support & on duty level 3 support.
    => Relational focal point for internal teams (network, DBA, FW).
    => Technical and relational focal point for the customer.
    => Go live of new clients.
    => Project management of administration tasks-facilitation projects.
    => Project management and supervision of transfer of administration tasks to low-cost countries.
  • IBM Global Services - Transition Operator

    Bois-Colombes Cedex 2000 - 2001 Responsible for the transition of customers managed by the IBM Command Center inside IBM’s building (La Gaude – 06) :
    => Testing, validation and writing : restart processes, server connections, stop and restart servers and their applications, and tivoli monitoring validation.
    => Communication, to the production teams, of problems facing exploitation documentation.
  • IBM Global Services - Production Operator

    Bois-Colombes Cedex 2000 - 2000 1st level support for hosted and IBM outsourced clients inside IBM’s building (La Gaude – 06).
    => SAP transactions
    => servers monitoring
    => scripts and procedures execution (clusters swap, payroll batchs etc.)
    => applications and servers stop and restart
  • IBM Global Services - Programmer

    Bois-Colombes Cedex 1999 - 1999 Inside Organic’s building (Sophia Antipolis – 06) :
    => Programmer of ksh and PL/SQL backup scripts.
    => programmer of ksh an PL/SQL data processing batchs.
    => Administration and design of Business Object universes for all branches of Organic.
  • IBM Global Services - Programmer

    Bois-Colombes Cedex 1999 - 1999 For an internal IBM project inside IBM EMEA West’s buildings (Noisy le grand – 93) :
    => Graphical interface programmer using C language for a pricing software project.
    => Exploitation documentation writer.



Annuaire des membres :

To do.
Write out the line below that has "---".

Input.
Binding of pairs of molecules (calculated, gas phase, best geometry found, against the relaxed molecules far apart, ±0.4 kJ/mol)

| pair | binding energy (kJ/mol) | closest contact |
| --- | --- | --- |
| O=C(O)CNO with methylamine (CN) | 47 | H···N 1.68 Å |
| [O-][N+]#CCF with benzonitrile (N#Cc1ccccc1) | 32 | O···H 2.33 Å |
| C[SiH2]C(F)F with methanol (CO) | 17 | H···O 2.43 Å |
| c1cnc[nH]1 with nitromethane (C[N+](=O)[O-]) | 28 | N···H 2.40 Å |
| acetamide (CC(N)=O) with phenol (Oc1ccccc1) | 51 | O···H 1.77 Å |
| CO[C@@H](C)Br with formamide (NC=O) | 22 | O···H 2.04 Å |
| CCC[N+](=O)[O-] with pyridine (c1ccncc1) | 22 | O···H 2.42 Å |
| N#C[C@@H]1O[C@@H]1[SiH3] with dimethylamine (CNC) | 23 | O···H 2.30 Å |

Result.
| --- | --- | --- |